[Data]
~~~
Mixtures of solids and their lowest-energy products at 0 K (calculated, from a machine-learned potential)

MoS2 + 2 Zn ⟶ Mo + 2 ZnS   -1.31 ± 0.17 eV
TlBr3 + Sc ⟶ Tl + ScBr3   -5.28 ± 0.1 eV

* * *

SiO2 + RuO2: no products of lower energy found

7 In2Te3 + HfTe2 -> HfTe3 + 2 In7Te10
Formation energies (eV): In2Te3 -1.967; HfTe2 -2.971; HfTe3 -3.049; In7Te10 -6.880.
ΔE = 1×(-3.049) + 2×(-6.880) − 7×(-1.967) − 1×(-2.971) ≈ -0.07 ± 1.1 eV

2 AgI + Tl -> Ag + TlAgI2
Formation energies (eV): AgI -0.646; Tl 0.000; Ag 0.000; TlAgI2 -2.022.
ΔE = 1×(0.000) + 1×(-2.022) − 2×(-0.646) − 1×(0.000) ≈ -0.73 ± 0.1 eV

* * *

CoI2 + NaI: no products of lower energy found
3 Rb2O + 2 La -> 6 Rb + La2O3   -196 ± 5 kcal/mol
Hg2I2 + BiI3: no products of lower energy found
AgI + BaI2: no products of lower energy found
HBr + GeBr4: no products of lower energy found
EuO + Re: no products of lower energy found

* * *

BI3 + EuI2: no products of lower energy found

HfCl4 + CaCl2: no products of lower energy found

MgCl2 + PmCl3: no products of lower energy found

GaN + Lu → Ga + LuN
Formation energies (kcal/mol): GaN -31.5; Lu 0.0; Ga 0.0; LuN -92.4.
ΔE = 1×(0.0) + 1×(-92.4) − 1×(-31.5) − 1×(0.0) ≈ -61 ± 6 kcal/mol

Ac2O3 + MoO2: no products of lower energy found

InF3 + MnF2: no products of lower energy found

NdCl3 + VCl5: no products of lower energy found

MgO + Pd: no products of lower energy found

* * *

3 CF4 + 4 Tb ⟶ 3 C + 4 TbF3
Formation energies (eV): CF4 −9.98; Tb 0.00; C 0.00; TbF3 −17.60.
ΔE = 3×(0.00) + 4×(−17.60) − 3×(−9.98) − 4×(0.00) = −40.46 ± 0.4 eV

KBr + ZrBr4: no products of lower energy found

CrBr3 + Os: no products of lower energy found

Yb2O3 + Ac: no products of lower energy found

WF6 + 2 Tb ⟶ W + 2 TbF3
Formation energies (eV): WF6 −18.598; Tb 0.000; W 0.000; TbF3 −17.602.
ΔE = 1×(0.000) + 2×(−17.602) − 1×(−18.598) − 2×(0.000) ≈ −16.61 ± 0.18 eV

5 Ce2S3 + 5 Eu2S3 ⟶ Ce10S19 + Eu3S4 + 7 EuS
Formation energies (eV): Ce2S3 −12.323; Eu2S3 −10.059; Ce10S19 −63.260; Eu3S4 −15.203; EuS −4.955.
ΔE = 1×(−63.260) + 1×(−15.203) + 7×(−4.955) − 5×(−12.323) − 5×(−10.059) ≈ −1.24 ± 0.9 eV

Tb2O3 + Ga: no products of lower energy found

BaCl2 + Mo: no products of lower energy found

18 Ga2Se3 + 27 Zr ⟶ 21 GaSe + 5 ZrGa3 + 11 Zr2Se3
Formation energies (eV): Ga2Se3 −3.7116; Zr 0.0000; GaSe −1.4210; ZrGa3 −2.2847; Zr2Se3 −7.8494.
ΔE = 21×(−1.4210) + 5×(−2.2847) + 11×(−7.8494) − 18×(−3.7116) − 27×(0.0000) ≈ −60.80 ± 1.5 eV

Tb2S3 + Pr2S3: no products of lower energy found

* * *

PdTe + Dy2Te3: no products of lower energy found

Li2Se + OsSe2: no products of lower energy found

TlCl3 + TcCl4: no products of lower energy found
~~~

[Task]
Which lines above have "KBr" in them? List them unchanged.

[Answer]
KBr + ZrBr4: no products of lower energy found